Beiträge von Eldorado

    Edel, so wie ich es verstanden habe trifft dem Euro das selbe Leid wie den USD wenn ploetzlich der die nummer eins Waehrung ist im Welthandel.
    Darum ist die EZB gar nicht so scharf das der Euro den USD ueberholt in der Nachfrage beim WElthandel und gleicht schon ab 1.59 wieder ab da es der EU Kunjunktur schadet.
    Die Amis wollen ihre Arbeitslosenzahlen unten halten die EZB kuemmert sich in erster Line um die Konjunktur, jeder haelt was anders hier in Schach.
    Wohin fluechten mit den Fiatwaehrungen ?, Rohstoffe, Agrar, Sachwerte, Gold, wobei eine neue "gedeckte" Waehrung besser an Gold angekoppelt ist weil man dort keine Institution benoetigt die sie verwaltet sagte der Mann.
    Die FED/EZB kann man nur zwingen eine neue Waehrung die mit etwas anderes gestuetzt wird einzufuehren denn freiwillig werden sie die nicht machen.
    Die Leute zweifeln mehr und mehr an den eigentlichen wert dieser fiat waehrungen, still und heimlich wechselt man schon sein Fiatgeld.
    Das beste beispiel war in dem vortrag als er sagte das lebensmittel nicht so stark ansteigen koennen da sich der verbrauch in den letzten 6 monaten in der welt sich nicht schlagartig verdoppelt kann. Es sei denn du und ich essen nun das doppelte als vorher. :D Die Blasen die hier entstanden sind kommen vom Tausch von Fiatgeld in diese Sachwerte bzw. Rohstoffe.
    Hier wurde schon mal gebunkert, hoffentlich bald bei den Edelmetallen. Er schliesst nicht aus das in der zukunft neben dem tausch gueter gegen fiat auch noch gueter gegen gueter handel gefuehrt wird von den regierungen und auf den strassen mit barterhandel wenn mehr leute anfangen an geld zu zweifeln und lieber sachwerte wie gold z.b. haben wollen.
    Das ganze ist eine zeitbombe bis die hyperinflation kommt, dann sind wir fein raus mit gold und silber in der hand. ;)

    Have a nice day


    Schablonski, ich bin nach wie vor optimstisch das Gold ueber 850-870 stehen wird egal was nun der USD macht in den naechsten 10 Wochen.
    Alle Drachen fallen vom Himmel, so auch der USD nach dem sie ihn steigen lassen.
    Es sind noch max drei monate schwitzen fuer die Gold und Silberbugs spaetestens dann kommt der Ausbruch ueber 1000 $ POG/ 20 $ Silber.
    Bis dort hin nicht bange machen lassen, geniesst den Sommer und grillt Euch was gutes waerend das Tauziehen weiter geht.
    Mit physischen Euro/CHF Gold und Silber koennt ihr ganz ruhig schlafen, die PM Aktien will noch keiner die werden leider noch mehr geshorted von den Bastards.
    Ich bin froh das ich auf fast 48% physischen sitze, das beruhigt und schuetzt beim dem grossen Margin der nun zu 78% mit EM gedeckt ist. ;)
    Die 52% Aktien sind weiter ein risiko wobei ich nur hoffe kann die 400-410 HUI halten.
    Ich bin noch bis Ende Juni auf dem Wachposten dann schalte ich ab fuer 7 Wochen und mir ist es egal was das PPT wieder anstellt.
    Die kochen auch nur mit Wasser und das wird immer unglaubwuerdiger.
    Ich hoerte vorhin ein gutes audio wo der Mann behaupted das die Investoren bereits ihre USD in Rohstoffe/Sachwerte heimlich stecken darum hatten wir die Blase bei Lebensmittel und Oil etc. Bald kommt Gold auf die Einkaufsliste zum Teil wird schon gekauft damit man vor den anderen die USD schon in Euro oder Sachwerte getauscht hat, weit vor der grossen Panik.
    Wenn die grossen Investoren anfangen Gold und Silber zu kaufen muessen dann die Zentralbanken auch mitziehen.
    Dollar Index USDX - Ziel 61
    Die Flucht aus dem Fiatgeld kommt noch,der Euro kommt nur spaeter dran, keine Sorge. ;)

    Geduld !!!



    Koenigswasser, danke fuer den link, ich hatte sogar neben dem text das audi und verstand alles.
    Na dann wollen wir hoffen das die Zentralbanken wieder Gold kaufen und Digital Gold Realitaet wird.
    Dann wird in gramm abgerechnet beim shopping, mit einer neuen Gold Card ! :thumbup:

    Hier ein paar Kommentare dazu: :hae:

    Crowded trade - yes! A drop in oil prices will spur a bear market rally, pushing down the price of gold. By the fall, the rally will reverse and gold will be back at +$900 an ounce. The consumer is tapped out and a drop of $0.50 a gallon will not spell relief. The Fed will not raise interest rates for fear of destabilizing the shadow banking's derivatives market. Asset deflation in housing coupled with price inflation in necessary goods will return the market to its general uneasiness and put a floor of $850 under gold.

Next comes simulation data. The text continues afterwards.
/*
## L6Zn23, L = Gd, Dy, Ho, Er and Tm, space group Fm-3m (No. 225) (calculated, from a machine-learned potential, ±0.05 eV per atom)

compound  a (Å)   L–Zn distance (Å)  energy of formation (eV per formula unit)
Gd6Zn23   12.686  3.08               -9.12
Dy6Zn23   12.607  3.08               -9.25
Ho6Zn23   12.573  3.07               -9.23
Er6Zn23   12.548  3.06               -9.11
Tm6Zn23   12.528  3.05               -8.96


## J8CoIn3, J = Dy, Ho, Er, Tm and Lu, space group P6_3mc (No. 186) (±0.05 eV/atom)

compound: Dy8CoIn3, Ho8CoIn3, Er8CoIn3, Tm8CoIn3, Lu8CoIn3
a (Å): 10.308, 10.257, 10.213, 10.178, 10.088
c (Å): 6.834, 6.823, 6.814, 6.799, 6.791
volume per formula unit (Å³): 314.5, 310.8, 307.8, 305.0, 299.2
J–Co distance (Å): 2.69, 2.67, 2.66, 2.66, 2.66
energy of formation (eV/atom): -0.421, -0.427, -0.424, -0.424, -0.417


## DyT, T = Zn, Cd and Hg, space group Pm-3m (No. 221)

| compound | a (Å) | T–Dy distance (Å) | formation energy (eV/atom) |
| --- | --- | --- | --- |
| DyZn | 3.535 | 3.06 | -0.373 |
| DyCd | 3.695 | 3.20 | -0.366 |
| DyHg | 3.655 | 3.17 | -0.657 |


## DyZ2Si2, Z = Fe, Ru and Os, space group I4/mmm (No. 139)

compound  a (Å)  c (Å)  Z–Si distance (Å)  formation energy from the elements (eV/atom)
DyFe2Si2  3.931  9.659  2.28               -0.627
DyRu2Si2  4.155  9.451  2.36               -0.895
DyOs2Si2  4.142  9.594  2.38               -0.700
*/
The text goes on here.

    I would say that a far bigger problem for gold is that the eight biggest bullion banks open interest is short by over 80%. 8o
    The '8 or less' traders in gold currently hold 81.6% of the entire short position on the Comex. [For silver, it's 78.2% short.] It is hard for gold to go up when it is negatively controled by so few traders. My guess is that they are working with the government to make the dollar seem better than it is. Since they don't control oil, it has gone up to more accurately reflect the flood of dollars through the Fed over the past six months.

    There are just too many variables involved for anyone one the planet to really know what is going to happen in the short run to the gold market, or any commodity for that matter. Charts are only history, and are little better than tea leaves.

    Gold is easily moved in either direction by factors outside the gold market itself.

    A "contrarian bearish reading" is nothing more than a "mainstream bullish reading." :thumbup:

    All of the charts ever created, and all of the talk ever uttered, will never replace the fundamental fact that paper money has no backing. ;)

    Jim Sinclair:
    Dear Friends,

    Today is the same as yesterday, and the day before, and all the days before that.

    At 4am in comes the ESF and the Big Six into the euro and gold market.
    At 7am the Spin begins.
    At 9am the Gold Gang barfs one more time.
    All the spin and stabilization cannot prevent the imminent consequences from the bailing out of every bank and financial agency that has issued OTC derivatives.

    The consequence is a form of the Weimar experience. The consequence is Gold at $1650. The consequence is a substantially lower dollar.

    Spin and stabilization cannot stop the onslaught of these consequences. Bernanke cannot play the Hawk without trashing what is left of the financials.

    Bernanke needs ammunition for further problems so of course he has rates on hold. The show rate, also known as the discount rate, is so low that he needs a point and a half in reserve for the next crisis.

    Don't be fooled. Let the fools be fooled.



    Es ist zum.. :wall: ;( :whistling: ...der PFUI faellt weiter, bei 400 punkten platzt mir die Hutschnur. :boese:

The piece is interrupted here by a data listing:
<<<
## Relaxed crystal structures (computed, ±0.03 eV per atom)

### SrV2As2O10
Space group P2_12_12_1 (No. 19), 60 atoms in the conventional cell
Cell: a = 4.902 Å, b = 12.493 Å, c = 12.685 Å
Sr ×4 at 0.7466 0.5047 0.7680; neighbours 7 O at 2.50–2.85 Å
V ×4 at 0.4979 0.8495 0.9932; neighbours 6 O at 1.64–2.07 Å
V ×4 at 0.7793 0.2586 0.0993; neighbours 6 O at 1.65–2.06 Å
As ×4 at 0.9561 0.0329 0.9987; neighbours 4 O at 1.67–1.70 Å
As ×4 at 0.2632 0.2619 0.2811; neighbours 4 O at 1.67–1.70 Å
O ×4 at 0.7549 0.7697 0.9673; neighbours 2 V at 1.64–1.97 Å
O ×4 at 0.0136 0.2875 0.0108; neighbours 2 V at 1.65–1.99 Å
O ×4 at 0.0904 0.1006 0.8955; neighbours 1 As at 1.69 Å, 1 V at 1.99 Å, 1 Sr at 2.52 Å
O ×4 at 0.9074 0.1063 0.1098; neighbours 1 As at 1.70 Å, 1 V at 2.01 Å, 1 Sr at 2.66 Å
O ×4 at 0.6679 0.9827 0.9488; neighbours 1 As at 1.67 Å, 1 V at 1.94 Å
O ×4 at 0.1736 0.9408 0.0449; neighbours 1 As at 1.68 Å, 1 V at 2.06 Å, 1 Sr at 2.50 Å
O ×4 at 0.5190 0.6860 0.7243; neighbours 1 As at 1.69 Å, 1 V at 1.99 Å, 1 Sr at 2.59 Å
O ×4 at 0.0241 0.7980 0.6967; neighbours 1 As at 1.67 Å, 1 V at 2.06 Å, 1 Sr at 2.85 Å
O ×4 at 0.1010 0.6351 0.8497; neighbours 1 As at 1.69 Å, 1 V at 2.07 Å, 1 Sr at 2.60 Å
O ×4 at 0.3263 0.8466 0.8537; neighbours 1 As at 1.70 Å, 1 V at 1.96 Å, 1 Sr at 2.53 Å
Volume 194.2 Å³ per formula unit, formation energy -33.93 eV per formula unit

### PbSb4Te7
Space group P-3m1 (No. 164), 12 atoms in the conventional cell
Cell: a = 4.288 Å, c = 23.928 Å
Sb ×2 at 0.3333 0.6667 0.5815; neighbours 6 Te at 3.00–3.15 Å
Sb ×2 at 0.3333 0.6667 0.8350; neighbours 6 Te at 2.99–3.15 Å
Te ×2 at 0.3333 0.6667 0.0838; neighbours 3 Sb at 3.15 Å, 3 Pb at 3.19 Å
Te ×2 at 0.3333 0.6667 0.3479; neighbours 3 Sb at 3.00 Å
Te ×2 at 0.0000 0.0000 0.7652; neighbours 3 Sb at 2.99 Å
Te ×1 at 0.0000 0.0000 0.5000; neighbours 6 Sb at 3.15 Å
Pb ×1 at 0.0000 0.0000 0.0000; neighbours 6 Te at 3.19 Å
Volume 381.0 Å³ per formula unit, formation energy -1.79 eV per formula unit

-----

Polymorphs of Na3MgZrP3O12 (computed, ±3 kcal/mol)

a) Cc, 250.5 Å³ per formula unit, relative energy 2.1 kcal/mol; a = 15.424 Å, b = 8.887 Å, c = 21.928 Å, β = 90.5 °
   Na: 6 to 8 O at 2.28–3.03 Å
   Mg: 6 O at 1.95–2.17 Å
   Zr: 6 O at 1.99–2.15 Å
   P: 4 O at 1.49–1.57 Å
   O: 1 P at 1.49–1.57 Å, 0 to 1 Mg at 1.95–2.17 Å, 0 to 3 Na at 2.28–3.03 Å, 0 to 1 Zr at 1.99–2.15 Å

b) P1, 250.5 Å³ per formula unit, relative energy 0.0 kcal/mol; a = 8.898 Å, b = 8.903 Å, c = 21.843 Å, α = 90.2 °, β = 90.0 °, γ = 119.7 °
   Na: 5 to 8 O at 2.19–3.05 Å
   Mg: 6 O at 1.99–2.20 Å
   Zr: 6 O at 1.99–2.14 Å
   P: 4 O at 1.49–1.57 Å
   O: 1 P at 1.49–1.57 Å, 0 to 1 Zr at 1.99–2.14 Å, 0 to 3 Na at 2.19–3.05 Å, 0 to 1 Mg at 1.99–2.20 Å

c) Cc, 250.6 Å³ per formula unit, relative energy 0.7 kcal/mol; a = 15.405 Å, b = 8.873 Å, c = 8.900 Å, β = 124.5 °
   Na: 6 to 8 O at 2.28–2.94 Å
   Mg: 6 O at 1.98–2.17 Å
   Zr: 6 O at 2.00–2.13 Å
   P: 4 O at 1.50–1.57 Å
   O: 1 P at 1.50–1.57 Å, 0 to 1 Mg at 1.98–2.17 Å, 1 to 3 Na at 2.28–2.94 Å, 0 to 1 Zr at 2.00–2.13 Å

Polymorphs of Na3Mn2C2P2O14 (±4 kcal/mol)

A) P-1, 289.3 Å³ per formula unit, relative energy 0.0 kcal/mol
   Na: 5 to 7 O at 2.22–2.86 Å
   Mn: 6 O at 1.83–2.21 Å, 1 C at 2.35 Å
   P: 4 O at 1.50–1.56 Å
   C: 3 O at 1.22–1.32 Å, 1 Mn at 2.35 Å
   O: 0 to 1 C at 1.22–1.32 Å, 0 to 2 Na at 2.22–2.86 Å, 0 to 1 Mn at 1.83–2.21 Å, 0 to 1 P at 1.50–1.56 Å

B) P1, 289.7 Å³ per formula unit, relative energy 5.3 kcal/mol
   Na: 6 to 7 O at 2.15–2.98 Å
>>>

    Short Term Warning for Gold Bugs

    Sentiment models are flashing caution for gold again. The Commitment of Traders data chart below shows the large speculator (hedge fund) net position in gold bullion, readings are moving into the crowded long zone despite the recent weakness in the gold price. This is a contrarian bearish reading.…erm-warning-for-gold-bugs

Pasted in at this point: a table of results
=====
# Isostructural KrRF7, R = As, Sb and Bi, P2_1/c (No. 14) (calculated, ±0.03 eV/atom)

KrAsF7: a 5.113 Å; b 10.151 Å; c 10.498 Å; β 95.2 °; R–F distance 1.70 Å; formation energy from the elements -1.496 eV/atom. KrSbF7: a 5.209 Å; b 10.486 Å; c 10.707 Å; β 95.1 °; R–F distance 1.86 Å; formation energy from the elements -1.581 eV/atom. KrBiF7: a 5.259 Å; b 10.597 Å; c 10.947 Å; β 95.1 °; R–F distance 1.96 Å; formation energy from the elements -1.156 eV/atom.
=====
The piece goes on here.

    Kevin haelt nicht viel von ETF's...

    The dollar is a victim of globalization

    Commentary: Gold bars and a strong lock might be the best answer

    By Kevin Kerr, MarketWatch
    Last Update: 12:01 AM ET Jun 2, 2008
    NEW YORK (MarketWatch) -- It's easy these days in our drive-through, MTV, 24-hour a day American lifestyle to forget that we live in a truly global community.

    We have become so accustomed to our way of life that the idea that our currency is not at the center of the economic universe, is unthinkable. Even so, the cracks are starting to show for the greenback and one beneficiary has a storied history as a haven when paper currency weakens: gold.

    The reality of globalization

    The benefits of globalization are many but the impacts are significant, and will only get more intense. As the middle class in key countries like India and China swell, their cultures will surpass that of Europe and America. Already we are seeing huge increases in demand for energy of all kinds, grains from rice to wheat and base and precious metals are in record demand.

    Regardless, if speculators and traders are helping to propel the prices higher, demand is the real culprit. In other words demand is the cake and speculators are simply the icing. To lay the blame (as many are trying to do now) on speculators alone is foolish.

    The demand destruction so many economists have talked about for several years now has simply not come to pass. The old saying back in the 1980s and 1990s in the trading pits was, "The cure for high prices is high prices." That may have been true then but we simply didn't have the pent-up global demand we have now. So the high price theory may work it just may be at much higher levels than in the past. That's the power of globalization and the new reality. So what does that really mean for the U.S. dollar?

    Shredding the myth of paper currency

    CNBC's Larry Kudlow refers to the U.S. currency lately as the American peso. With the way the U.S. Federal Reserve failed to defend the dollar, calling it the American peso may just be an insult to the peso. The relentless cuts in interest rates and poor fiscal policy, to say the least, led us to the precipice of new all-time lows for the U.S. dollar index ($DXY). Precarious times indeed for those of us with most of our assets denominated in US dollars and who also happen to get paid in the currency. I was in London recently and got a real taste of just how weak the currency is on the global market. It's one thing to look at an exchange rate, it's a very different experience to actually go buy a hamburger and chili at a pub and have it cost $40.

    Inflation at home is real too regardless of the constant cavalcade of data from the government that shows otherwise. With gas prices for regular (near my house in Connecticut) reaching $4.40 a gallon, 10 ears of corn (not good quality) costing $3.99, milk, bread, tuition, and rents all rising, the average consumer could care less what the government numbers say; the evidence is clear.

    But the printing presses seem never to run out of ink at the Fed and so the beat goes on.

    No room at the bunker

    While I have been a commodities trader for 20 years, I'm not a gold bug. Still, I'm a fan of gold and believe that most of us have little understanding of how important gold is in most major societies. Sure, most of us all probably have a little gold here and there. A ring, a watch, a filling or two... but we have little concept of the power of gold in many cultures. Gold is and always has been a store house of value, a flight to quality vehicle in time of economic strife or fear, or simply as a hedge to inflation, but it is much more.

    I was recently in China, Singapore and then Dubai; these are good examples of countries and cultures where gold carries not only a financial importance but also a significant cultural importance. The difference between now and in the past is that we have never had the wealth creation for most of these people as we do now. As Indian and Chinese middle-class wealth grows, so too will the demand for the yellow metal. In Dubai I visited the gold souk, which is simply a gold market that cannot be rivaled. Dubai after all, is called the city of gold.

    We live in changing times and the global economy has brought with it some very positive aspects but also many potential catalysts for conflict. Already battles over various resources are happening around the planet, and as a growing hungry world demands more of almost everything, supplies will tighten and countries will become desperate.

    Clearly, the idea of a world in which we live in bunkers eating canned food and barter with shotguns and gold, is not a place most of us want to live out our days.

    Not taking things to such an extreme, we can still envision a world in which paper currency becomes less desirable and a shift to tangible assets (such as gold) becomes far more portable. Is it really that hard to accept that the U.S. dollar's reign may be coming to an end, or at least taking a serious pause?

    There are many ways to diversify away from a dollar centric portfolio and have at least some exposure to gold.

    The shining path for your portfolio

    The path to financial prosperity may well be paved with gold, but the question is which path is the best one to take. With gold exchange-traded funds, gold stocks, gold coins, gold bullion and even e-gold, what is an investor's best choice to reap the benefits?

    There is no hard and fast answer but clearly paper gold (certainly the ones not backed by bullion) has little advantage over paper currency. Paper is paper and it's only worth what's printed on it, and more importantly, what backs it up. No, it seems to me that the idea of adding gold to a portfolio is a non-correlated play for most non-goldbugs. Therefore adding a paper gold play whether it be ETFs or mining companies to me seems counterproductive. Instead I would go all in and by the actual metal. That's right, not paper or plastic, but gold, the real deal.

    Get a safe deposit box and then accumulate bullion in bar form. Many people like coins, but if you don't know what you're doing it can burn you and it becomes less of an investment and more of a hobby. If that's what you're looking for, collect stamps or butterflies. When it comes to investing I suggest buying the bars or futures and options contracts backed by gold.

    The further you get from actually possessing the metal itself, the further you get from the true value of gold.
    As gold regains its footing and contemplates the next run above $1000, I believe to $1400 within six to nine months, if not far sooner, you can always get a bigger safe deposit box and have peace of mind to boot.

    Eigentlich ist jeder für sich selbst verantwortlich aber die Politiker bemerken langsam das sie wenigstens die Personen schützen müssen die keine Drogen nehmen wollen. Deshalb bin ich froh das endlich was gegen die legalen Drogen gemacht wird und der Zigarettequalm in der Öffenlichkeit verboten wird, Todesstrafe für Zigarettenverkauf wäre aber zu drastisch.


    Ach du schon wieder :D ...sicher sind dann auch jugendliche fuer sich selbst verantwortlich.
    Wenns nach Dir ginge dann haettest du gerne die Zigaretten Raucher auch gleich aufgehaengt wenn du ehrlich bist.
    Es ist meine Lunge, aber wenn ein Mc Donalds Fresser der mit seinen Auspuff die Umwelt schaedigt oder pfurzt sowie aus seinen Mund stinkt dem sollte man dann die selbe Strafe geben.
    In Spanien haben sie ueberall die Rauchverbot Schilder und die Leute rauchen trotzdem, diese "Umweltsretter" polluten eben auf eine andere Weise die anderen.
    Erwachsene Menschen werden nun vom Staat wie Kinder behandelt damit sie bis 70 arbeiten sollen und nicht viel kosten, sonst nichts !
    Bald wird noch vorgeschrieben was ich essen und bumsen darf... die sind total bescheuert, die Gastronome verlieren an Gaesten und der Staat ist froh wenn ihr zuhause bleibt und in die Glotze schaut und am naechsten morgen fuer die Kunjunktur beitragt und keiner krank ist.
    Ich brauche keinen politischen Schutz, erst recht nicht aus Amerika oder aus Deutschland !!!
    Ich kenne einige Sportler und Mueslifresser die nicht Alkohol und Tabak genossen haben, die starben frueher als sie dachten. :D


    ..." Die harten illegalen Drogen wirken nur deshalb derart verheerend, _weil_ sie illegal sind."" :D :D :D
    Man sieht wieder du hast null Ahnung wie verheeren die sind, egal ob legal oder illegal.
    Werde ein Junkie, dann weisst du es. :D

    Milly :wall: ...soviel Selbstrespekt und Moral habe ich noch das ich Waffenindustrie oder Opiumaktien nicht anfasse.
    Anscheinend ein schlechter Witz mit deinen Futures, oder hat dich die Gier nun voll erwischt ?
    Ich habe schon einige Bekannte kaputt gehen sehen, wer damit handelt sollte oeffentlich aufgehaengt werden mit dem Gift und Waffen die sie verkaufen.
    Ich applaudiere das es Laender wie Singapore gibt die Todestrafe fuer Drogenschmuggler aussprechen die unsere Kinder vergiften wollen.
    Vom mir aus sollen sie Cannabis ab 18 Jahre legalisieren aber alles drueber die Ruebe ab sobald man es als Eigengebrauch nicht ausweisen kann.
    Am besten gleich den ganzen Haufen von CIA an die Laterne knuepfen die un das 5 fache aus Afghanistan exportiert bei ihren Kampf gegen Terror.

    ...The greenback has fallen 45 percent against the euro in the past six years, and its status as the world's reserve currency is at an end. Worrying parallels are seen between the dollar's fall and the decline of sterling as a reserve currency, more than a half a century ago As a store of wealth, the dollar's performance has been dismal and the flight out of it has picked up momentum. The Far East uses more and more foreign dollars because they have too many dollars. Foreign exchange stockpiles have tripled in the past decade. China alone has $1.7 trillion. Today, 40 per cent of Japan's exports are in yen, not dollars. And in Europe, the euro is held in 28 percent of developing countries' reserves, up from 19 percent. The Middle East and others are threatening to loosen the peg against the dollar or re-price their goods in euros.

    Worse for the Americans, foreigners have slowed down their purchases of U.S. assets in the past six months. U.S. foreign direct investment inflows declined 13.4 percent in the 2007 fourth quarter from the year-earlier period. And the drop in foreign purchases came despite a weaker dollar.

    In saving Wall Street, policymakers have created new problems. Inflation is the easiest way out for policymakers. The world has lost confidence in the currencies issued by the central banks. So investors are hedging their bets by buying oil, food, commodities and gold, suspecting Wall Street's problem will create more dollars they do not want. And there is fear that the next president will have inflationary policies, which would be bad for the dollar but good for gold.

    There was a time when gold was money. In today's uncertain world of cheap money and inflation, gold is back in fashion as an attractive investment.
    We expect gold to recover and to trade as high as $1,200 an ounce this year en route to a high of $2,500.
    Part of gold's allure is its traditional status as a safe haven. Gold can't be printed, doesn't have counterparty risk and is the ultimate store of value. The remedies of today, such as devaluation, protectionism or inflation, will not work. Gold is money and is the solution to what ails us. We believe that as the global financial crisis unwinds, gold will rise, riding an inflation tide.

    No Viva Nevada...yet.

    Interessant und schwer gehaemmert wurden unter anderen viele Aktien von Nevada.


    Die koennten nun ein bargain sein nach der Dusche der Hedgefonds.